Given.
~~~
Reaction enthalpies from bond strengths, calculated (isolated molecules, 298.15 K, bond dissociation enthalpies in kJ/mol, ±2 kJ/mol)

C=CC1CCCCC1C(C)(C)C + [H][H] (hydrogen) → C=CC1CCCCC1C(C)C + C (methane): ΔH -59.5 kJ/mol
  broken: C-C in C=CC1CCCCC1C(C)(C)C 344.4, H-H in [H][H] (hydrogen) 435.4
  formed: C-H in C=CC1CCCCC1C(C)C 401.3, C-H in C (methane) 438.0

* * *

Acidities of CC(=O)CCC(C)C1CC1 (computed, isolated molecules, 298.15 K, ±0.02 eV):

ion formed: atom | deprotonation enthalpy (eV)
- CC(=O)[CH-]CC(C)C1CC1: C | 15.804
- [CH2-]C(=O)CCC(C)C1CC1: C | 15.856
~~~

Exercise.
Write out the material above again, unchanged.

Solution.
Reaction enthalpies from bond strengths, calculated (isolated molecules, 298.15 K, bond dissociation enthalpies in kJ/mol, ±2 kJ/mol)

C=CC1CCCCC1C(C)(C)C + [H][H] (hydrogen) → C=CC1CCCCC1C(C)C + C (methane): ΔH -59.5 kJ/mol
  broken: C-C in C=CC1CCCCC1C(C)(C)C 344.4, H-H in [H][H] (hydrogen) 435.4
  formed: C-H in C=CC1CCCCC1C(C)C 401.3, C-H in C (methane) 438.0

* * *

Acidities of CC(=O)CCC(C)C1CC1 (computed, isolated molecules, 298.15 K, ±0.02 eV):

ion formed: atom | deprotonation enthalpy (eV)
- CC(=O)[CH-]CC(C)C1CC1: C | 15.804
- [CH2-]C(=O)CCC(C)C1CC1: C | 15.856

Scrolling through the photographs taken in Jeddah I found a photograph of me watching me. Beautifully clad in my gifted gorgeous colorful Nigerian abaya (I cannot recall the Nigerian name it at the moment) I was watching me on television. It was definitely a celebrity moment. I have not yet managed to coordinate my YouTube personality with my blogging self. I am going to merge those two aspects of myself in this blog. Fasten your seat belt to ready yourself for this, shoulder harness, not just lap belt.
The photo in question is most interesting. The television star, (perhaps soon to be star of stage and screen) Alexis McBride is is wearing a polka dot face mask left over from coronavirus days. Her white locks covered with a black wool scarf. It is a selfie. No cameraman could be found, so it is a selfie . I am sitting on a stool provided by Prophet’s Mosque sweeper speaking of my impressions of the ‘use’ of the Prophet’s Mosque deciding, after a lengthy soliliquy that the pilgrims worship in their own way and I worship in my own way.
By the way, the difference between a monologue and a soliloquy is this. A monologue is to a long speech delivered by a character during a conversation whereas a soliloquy is speaking one’s thoughts aloud when by oneself or regardless of listeners. Personally I am convinced that it is a profound soliloquy and I KNOW profound. I rather do not care what you think. Hahaha. The reel got a surprising number of views. I will now see how many.
What is profound? Three definitions, all are applicable.
1 (of a state, quality, or emotion) very great or intense. For example: profound social changes
2 (of a person or statement) having or showing great knowledge or insight. For example, a profound philosopher or a profound blogger, Alexis McBride (hahaha) .
• (of a subject or thought) demanding deep study or thought. For example, expressing profound truths in simple language.(I try)
3. at, from, or extending to a great depth; very deep
In the past I had emailed Computer Guru Chris requesting access to my YouTube stuff. He provided me with links which I am passing onto you. Here they come.
The first link, to several videos includes the one to the Prophet’s Mosque , previously mentioned. It has received 776 views. There are other soliloquies, they should be combined. I have recently found someone who will help me with that. While you are there watch.
Boxing Day in Bahrain, it is touching and rather profound. Listen to Mariachi. The are major technical problems for two reasons – I sing, and it is too dark, one cannot see the band. I definitely need help, not with the singing, it is beyond rescuing. In the Lobby, takes place in the lobby of the Ritz in Bahrain on New Years Eve. Watch Magical View, it is about flowers. My Ritz cooking class is in different segments. Again should be merged. Watch them all. You got something better to do with your time??? Hahaha
When you go to the following link you will see a professional reel, April 15,2024 Dinner. Obviously I did not do this one, I am in it and it is too perfect to be me. I am going to put this guy in the payroll. He is cute too. Get your hands off of him. He is mine!! Hahaha This the link that will find the professional one as well as my rank amateur ones.
There is yet another link. The star of this show is The First Time I Ever Saw This Blessed Sight receiving 425 views. It is me just standing there in awe looking at the Kaaba for the first time. It is not professional, it is profound, all three definitions. Mecca at Night has few views on YouTube but the one posted on Instagram has an amazing number. While you are there look at Golden Hours Over the Years and Portraits Over the Years. You’r gonna love it, and If you do not? Who cares!! Not me! Hahaha
I feel like a star, a very busy star refugee with no supporting staff, temporarily in Saudi Arabia, about to travel first to the Bahrain Ritz Carlton (obviously temporarily because it is expensive but would not you love to live there???)
After that it is onward to Malaysia to giggle, drink coffee and shop at IKEA with Noor. I do love the way Noor talks. I was scrolling through our very long conversation of today.
She: I am now crazy laughing alone in a coffee shop. I’m so happy we have each other.
Me: We are blessed by Allah. I need and needed a sister like you. And now I have one. I absolutely know you always wanted a blue eyed sister. I said one wife is enough. Not two yet. I will keep him busy. If he comes to Malaysia we will laugh so much If he does not arrive in Malaysia – you and I will still laugh all the time,
She Wish come true. Inshallah.
Me: Inshallah I always forget. That
She: Cheers (with an Avatar_
Me: I am now cheered (with my Avatar)
We spoke of some troubles
She: He is a beautiful kind of man. I mean he is really a good macho man. .
Me: Yeah! Whatever that might be.
So we texted for a while – with me saying.
Me: Talking to you has REALLY helped me. I feel clearer now. Phew. Thanks Alhamdullah
We are on different time zones.
Me: GO to bed NOW. I am the older sister. Just remember that!!!
SheL Ya Ya Ya Yes mam I know u r my big sister. That’s u I luv u
Me: The big blue-eyed sister says good nite.
She: This is small sister Roger n out.
Me: I am laughing at Roger n out.
She is the best friend I have every had. We have great conversations. It is a miracle we met. It is all because I became a Muslim. I wonder if guys have friends they talk to? Who knows? Maybe one of their many Muslim cousins?
By the way. Noor lives in George Town. Penang Malaysia. Definitely going to Google it to learn more. Recently did a major Google search learning about Nigeria. I made notes in a book so I will remember the details. Learning a great fun and most enlightening.
Back to Malaysia.
“ Georgetown, on Penang Island, is the must-visit spot of Malaysia. The stunning colonial streets of Georgetown are a center for culture, street art, and the country’s best street food. The differences between Chinese houses and skyscrapers, side by side, give this town a unique atmosphere.”
This nos the next day. I have learned SO much more. WOW! 5 star hotels for less money than this Kohbar Hilton Garden Hotel. (Which by the way does not even have a garden) False advertising to say that your Hilton has a garden and it does not. Litigation here I come. Hahahaha Not worth it. Sometimes when I think about getting even I say: For example, litigation may loom with Saudi Airlines.
I cannot believe them. I try to buy a business class ticket to replace the one I did not use because I was in the hospital. The direct connection provided does not work. Decide I will purchase a new ticket and seek refund at the airport. Saudi says there is no business class on the Jeddah to Dammam flight. Minutes later they say that if I pay a upgrade I can sit in business class. The upgrade fee is, of course, much more expensive than the regular business class would have been. That is called greed Saudi Air. Never have I EVER heard of anything like that in all the years I have flown. Saudis are SO greedy. Not all of course, but many, And it is unchecked.
The day of the flight I got to the airport early to see if this could be sorted out. NO. Was able to talk to a supervisor and then another – his boss. The Supervisors were very accommodating. Was able to get a superior seat in Economy – the first row. The wheel chair pusher took me to the First Class Lounge before the flight. While waiting for the flight met Majeed, a great guy who helped me with everything, switching seats so that we could chat on the flight talking about narcissists – I have been married to them. I specialize in narcissists, You cannot cure them. But I do think get them under control using contract law. The Islamic Faith uses contracts instead of “I dos” at their wedding ceremonies. I have some ideas for my future spouse which would make him laugh. My Intended is funny.
In the meantime I did find that I do have Wives of the Prophet, even with me at this moment. The book spoken of in yesterday’s blog. He and I have the same book – what is the likelihood of that??? The photos will contain a photograph of the humble book.
Trying to get in touch with him to tell him but he is still sleeping. Hmmm. The marriage contract shall read.
504. The Intended will wake up for Fajr prayer and then remain alert.The Bride may occasionally let him go back to bed briefly at her direction. If he does not obey he will immediately pay her the equivalent of $100 US cash. A jar for collection shall be provided by the bedside.
This contract formation is going to be fun. Hahaha
But back to me. A more interesting topic of conversation. I was speaking with a friend, a woman from my Medina Oberio days. I suggested she read my blog as a way of staying in touch. She replied her response totally and completely surprised me.
She: Your blog is a story that moves emotion.
Me: Wow! Mashallah I am crying you said that. Not tears of sorrow but tears of joy. Seriously WOW Mashallah Alhamdulillah See I learned some Arabic Hahaha
Then I stopped being funny, which I admit is a defense mechanism. Then said, incredulously.
Me: I realized that it is something I always wanted to hear someone say about the blog . But did not realize it. Before you said it.
Then we had a very serious personal conversation. I, being very honest with her, about something not said before. Not sure she wanted to hear what I said. I ended the conversation in this manner.
Me: Troubles never go away when you are a victim.
She: You are right Alexis
Me: That was the second nicest thing you said to me
Left a voice message as I was tired of typing. Not exactly in these words.
Me: Just remember. Good always prevails over evil. I promise. The Quran promises. Allah promises.